In addition to larger sub-projects being undertaken by Poultry CRC post-doctoral researchers, we support a number of Honours, Masters and PhD students across our participant universities. What follows is a short profile of five of these students; a brief outline of their projects and how they are progressing.
Emma Bradbury
In her final year in Animal and Veterinary Bioscience at The University of Sydney, Emma attended lectures by Associate Professor Aaron Cowieson, sparking her interest in feed additives. Combining this with her interest in animal welfare, Emma is currently a Poultry CRC supported PhD student undertaking a project titled the effect of intermittent feeding on the behaviour and energetic efficiency of broilers.

(a table of results from elsewhere)
____________
# Crystal structures (computed, ±0.7 kcal/mol per atom)

### CsI
Space group Cmcm (No. 63), 8 atoms in the conventional cell
Cell: a = 4.715 Å, b = 13.916 Å, c = 6.050 Å
Cs ×4 at 0.0000 0.3877 0.7500
I ×4 at 0.5000 0.3828 0.2500
Volume 99.2 Å³ per formula unit, formation energy -82 kcal/mol

### CsI
Space group Pm-3m (No. 221), 2 atoms in the conventional cell
Cell: a = 4.493 Å
Cs ×1 at 0.0000 0.0000 0.0000
I ×1 at 0.5000 0.5000 0.5000
Volume 90.7 Å³ per formula unit, formation energy -83 kcal/mol

### Cs3InI6
Space group Fm-3m (No. 225), 40 atoms in the conventional cell
Cell: a = 12.710 Å
Cs ×8 at 0.2500 0.2500 0.7500
Cs ×4 at 0.5000 0.5000 0.5000
In ×4 at 0.5000 0.0000 0.5000
I ×24 at 0.2258 0.5000 0.5000
Volume 513.3 Å³ per formula unit, formation energy -288 kcal/mol

# Crystal structures (±0.03 eV per atom)

### CsInI3
Space group P4mm (No. 99), 5 atoms in the conventional cell
Cell: a = 5.994 Å, c = 5.996 Å
Cs ×1 at 0.0000 0.0000 0.0103; neighbours 12 I at 4.23–4.25 Å
In ×1 at 0.5000 0.5000 0.5130; neighbours 6 I at 3.00 Å
I ×2 at 0.0000 0.5000 0.5123; neighbours 2 In at 3.00 Å, 4 Cs at 4.23–4.25 Å
I ×1 at 0.5000 0.5000 0.0126; neighbours 2 In at 3.00 Å, 4 Cs at 4.24 Å
Volume 215.4 Å³ per formula unit, formation energy -5.26 eV per formula unit

### CsInI3
Space group P-1 (No. 2), 20 atoms in the conventional cell
Cell: a = 9.760 Å, b = 10.507 Å, c = 11.000 Å, α = 72.71 °, β = 67.31 °, γ = 83.70 °
Cs ×2 at 0.0956 0.8489 0.2852; neighbours 9 I at 3.70–4.97 Å
Cs ×2 at 0.7493 0.3865 0.2510; neighbours 8 I at 3.68–4.29 Å
In ×2 at 0.6016 0.8330 0.2970; neighbours 4 I at 2.69–2.74 Å
In ×2 at 0.3376 0.3651 0.1807; neighbours 4 I at 2.99–3.71 Å
I ×2 at 0.7043 0.6372 0.4689; neighbours 2 In at 2.74–3.71 Å, 3 Cs at 3.95–4.29 Å
I ×2 at 0.4766 0.2875 0.8561; neighbours 2 In at 2.74–3.61 Å, 2 Cs at 3.99–4.11 Å
I ×2 at 0.8806 0.4155 0.8820; neighbours 1 In at 3.07 Å, 3 Cs at 3.68–3.91 Å
I ×2 at 0.6512 0.0658 0.5537; neighbours 1 In at 2.69 Å, 3 Cs at 3.86–4.97 Å
I ×2 at 0.7975 0.0328 0.1358; neighbours 1 In at 2.69 Å, 3 Cs at 3.93–4.19 Å
I ×2 at 0.0655 0.1921 0.3263; neighbours 1 In at 2.99 Å, 3 Cs at 3.73–3.85 Å
Volume 248.4 Å³ per formula unit, formation energy -5.19 eV per formula unit
____________
Back to the piece.

Her initial trials looked into a more digestible marine source of Calcium (Ca), and the effect of this on broiler leg health. Using this source of Ca, Emma used video cameras to monitor bird movements. Resulting bird activity can then be related to the diet’s effect on bird welfare status in terms of leg health. “I am still sorting through video footage from these trials. We did get some quite promising results” said Emma.
Following on from this, her current trials involve ‘choice’ feeding broilers two diets. Birds have ad lib access to both feed sources, with each diet containing varying levels of Ca and Phosphorus (P); the aim to see how birds are able to adapt and self-regulate their intake of these nutrients. “This will give us an idea of the driving force, Ca or P, behind their feeding preferences” said Emma.
In order to monitor the birds, Emma uses video cameras running 24/7 to capture bird time budgeting between feed sources (i.e. what time they are eating these types of foods and for how long). Using the results of the ‘choice’ feeding trials, Emma hopes to be able to formulate diets with optimum levels of P that enhance the digestibility of amino acids, maintain bird skeletal integrity (i.e. they won’t develop weak legs) and result in good Feed Conversion Ratios.
Linda Browning
With a background in the commercial world that includes seven years with Pfizer Animal Health, nine years with BASF and eleven and a half years with Roche/DSM, one could be forgiven for thinking that Linda Browning had already mapped a successful career path. However, for the past year Linda has added being a Poultry CRC supported PhD student at The University of Sydney, under the supervision of Associate Professor Aaron Cowieson. Linda has also held the position of President of the Poultry Research Foundation from 2006 to 2011.

Her project, the Effect of Vitamin D, Calcium (Ca), Phosphorus (P), Phytase and Strontium on leg health and egg shell quality in Poultry is set to deliver health benefits to poultry and human alike. “I have a passion and interest in Vitamin D, which is essential for both Ca and P transfer across the intestinal wall” said Linda. Vitamin D creates a carrier to transfer these elements and is responsible for 85% of the Ca transfer, and more than 60% of the P transfer.
“Together, Vitamin D, Ca and P go together to make a strong bone” says Linda. “In addition, there is another element that we don’t know much about called Strontium”. Strontium is present in very low levels in feed, but is also absorbed into bone and is also very much involved in Vitamin D production within the body itself.
Linda’s experiments thus far have involved feeding different levels of Vitamin D and Strontium ‘in-feed’ to see if she can improve bone strength. In April, Linda will start a new experiment in layers where she will try to get vitamin D into the egg yolk. “This is very important as the Australian population is chronically deficient in Vitamin D” said Linda. She is hoping to get reasonable levels, close to levels recommended by the National Health and Medical Research Council, for our daily intake for Vitamin D into egg yolks, helping improve the general health of the population.
Pathum Dhanapala
Pathum undertook his Bachelor of Science at Deakin University, then completed his honours studying human allergy at the molecular level, specifically looking at cytokines. He is now undertaking his PhD, titled production and characterisation of hypoallergenic chicken eggs, in collaboration with Deakin University, CSIRO in Geelong and the Poultry CRC.

Globally, chicken egg allergy is the second most abundant food allergy behind cows’ milk. In Australia it ranks third behind peanut and milk allergies. “There are four specific proteins in the egg white that are allergens, namely ovalbumin, ovomucoid, lysozyme and ovotransferrin said Pathum. These allergens can trigger an allergic response in some people.
Pathums’ research aims to initially characterise these four allergens. He hopes to then slightly modify the genetic structure of these allergens to effectively ‘switch off’ the allergenic part of the protein in the chicken egg white. These proteins will then be reintroduced into the egg in a non-allergenic form creating hypoallergenic eggs that will, in-turn, produce chickens that lay allergy-free eggs. “I really like working at CSIRO, and with the Poultry CRC” he said. Pathum sees his future in human allergy research, as he is very interested in this area.
Dean Powell
Dean has taken up a PhD project with the Poultry CRC which has seen him recently leave Australia for a one year stretch in the United States of America. During this time he will work alongside Poultry CRC sub-project leader Professor Sandra Velleman at The Ohio State University. Professor Velleman is Dean’s immediate supervisor on his PhD project, Feed Restriction Effects on Broiler Muscle Growth.

The project seeks to understand the impacts of varied nutritional regimens on muscle development, especially in the first few weeks post-hatch, with the overall aim of producing broiler birds with more muscle and less fat. Muscle hypertrophy (increase in volume) occurs through the proliferation and differentiation of myogenic satellite cells, and Dean explains his projects as “Trying to increase proliferation of satellite cells in the critical first couple of weeks of life.”
It has been shown that the nutritional status of the animal can cause these satellite cells to follow alternative pathways of differentiation, which can lead to intramuscular fat deposition and breast muscle fibre necrosis. Initial work will quantify the impact that various nutrient regimens have on the proliferation and differentiation of satellite cells. Subsequent studies will then allow Dean to test the practicality of these results when used to develop optimal nutritional strategies; the overall aim being to help increase economic returns per carcass in the commercial poultry industry.
Dean has previously completed an Animal and Veterinary Bioscience degree, and an Honours project in beef genetics at The University of Sydney. He then looked to CRC’s for a PhD project that suited his interests and expertise. “I am very much looking forward to my time in the USA and working with Professor Velleman and the Poultry CRC” Dean said.
Aaron Ray
Aaron has just commenced a Poultry CRC supported Honours project at the University of New England (UNE) after completing his Bachelor of Science (physiology and microbiology) degree. His Honours project, titled the structural basis of egg shell translucency and its role in food safety of table eggs is under the supervision of Professor Julie Roberts, a Poultry CRC sub-project leader.
“The project will initially investigate the structure of eggs shells, and why translucent patches occur” said Aaron. Subsequent to this, possible links between translucent patches and bacterial susceptibility will be quantified. Translucency of eggs can then be related back to food safety issues associated with eggs and egg products.
In order to investigate translucency, Aaron is making use of UNE’s CAT scanner and scanning electron microscope for this project. “This is the first time this equipment has been used for these types of applications” he said. Aaron is very interested in the imaging side of things, and is already looking to the future, with a PhD in mind. “This work may very well be in the poultry arena, as initial investigations using the CAT scanner have turned up interesting results that may warrant further research” he added.